Let’s talk about Donald Sterling.
Picture for a moment the sun rising over a vast plantation where virile black bodies pick cotton every day, gaily singing their hearts out all the while. Thus the world is in its rightful order.
I imagine visions such as these crossed Donald Sterling’s mind more than once. Something about the way he managed the Los Angeles Clippers transcended “everyday” racism. Instead of, say, a few off-color remarks here and there, he actively worked to build a modern day plantation system within the NBA. His ownership of his team was an embarrassment to a league whose success has been built on the backs of black men.
Sterling’s apparent infatuation with Jim Crow isn’t a new development. Outside of his NBA travails, he has been sued by the Justice Department for forbidding his rental company from leasing to African Americans. As an NBA team owner, he reportedly brought women into the players’ locker room and proclaimed, “Look at those beautiful black bodies.” He reportedly told Clippers employees that his goal was to amass “poor black boys from the South … playing for a white head coach.” In his infamous recording, capturing a conversation between him and his girlfriend, he refers to blacks and other minorities as “the enemy” and wishes to avoid any association with them, much less have them at his games. Of course, he had no problem with having them on the court and making him millions.
As of yesterday afternoon, he has been thankfully barred from the NBA for life, and the Clippers will soon be sold to a new owner. Nevertheless, his outburst could not have come at a worse time for the team. The Clippers, who before last night were tied in a heated series with the Golden State Warriors at two games apiece, need nothing less than outside distractions as they try to win the franchise’s first championship. During the last few days, the players themselves have been caught in a conundrum: actively boycott Sterling and risk their postseason chances or protest silently, all the while continuing to earn Sterling more and more money.
Magic Johnson, a focus of Sterling’s vitriol in the aforementioned video, said about Sterling, “[The players] make him money but are not welcome at the games.” With this in mind, it almost seemed the players’ duties to actively resist Sterling’s reign. Indeed, many called upon the Clippers players to forfeit one of their upcoming games to protest his racist remarks.
But how is it fair to ask the Clippers to fight on two different fronts, against foes both external and internal? This battle shouldn’t be theirs to fight alone. They deserve to keep playing through this madness because they owe it to each other, not Sterling, to complete the goal they’ve had all season.
Hence, the onus to fight Sterling has fallen primarily on league officials. Commissioner Adam Silver’s decision to remove Sterling from any NBA operations comes in itself as a surprise. Though the NBA does reserve the right to immediately remove an owner from power, many thought that this extreme measure would only be exercised due to financial considerations (i.e., when the owner is struggling to pay everything necessary to keep a team running). Sterling, for all his faults, has had little issue paying the bills. Hence, the league has made a necessary statement: There is no place for such unabashed bigotry in the NBA.
However, though Silver should be praised for taking such decisive action, there still remains a larger question: What kind of league is the NBA that would allow men like Donald Sterling to repeatedly treat their players as animals? Baron Davis, former point guard for the Clippers, recently said that, during the Clippers’ home games, Sterling would heckle him unceasingly, calling his own player “a bastard” and “the devil.” Davis said that, at some point, “[He] couldn’t find a way to function … knowing that [Sterling] hates me.” Is it OK to let Sterling create an environment that robs players of their passion for the game? In buying the Clippers, did he also purchase the right to strip the dignity of his own players?
The issues that have come up in this video aren’t at all new; Sterling was the same kind of man creating the same kind of environment in years past. The fact that this video comes out during the playoffs, just as the Clippers start to establish themselves as contenders, brings the situation into the spotlight, but the truth is that Sterling and his attitudes should have been handled in a better way years ago.
+++
**Calculated proton affinities (isolated molecules, 298.15 K, machine-learned potential, ±0.02 eV)**

O=Cc1ccc2nc(Br)[nH]c2c1:

{"ion_formed": "O=Cc1ccc2[nH+]c(Br)[nH]c2c1", "atom": "N", "proton_affinity_ev": 9.448}
{"ion_formed": "[OH+]=Cc1ccc2nc(Br)[nH]c2c1", "atom": "O", "proton_affinity_ev": 8.922}

O=Cc1ccc2nc(C(F)(F)F)[nH]c2c1:

{"ion_formed": "O=Cc1ccc2[nH+]c(C(F)(F)F)[nH]c2c1", "atom": "N", "proton_affinity_ev": 9.195}
{"ion_formed": "[OH+]=Cc1ccc2nc(C(F)(F)F)[nH]c2c1", "atom": "O", "proton_affinity_ev": 8.716}

O=Cc1ccc2nc(C3CC3)[nH]c2c1:

{"ion_formed": "O=Cc1ccc2[nH+]c(C3CC3)[nH]c2c1", "atom": "N", "proton_affinity_ev": 9.857}
{"ion_formed": "[OH+]=Cc1ccc2nc(C3CC3)[nH]c2c1", "atom": "O", "proton_affinity_ev": 9.272}

O=Cc1ccc2nc(CO)[nH]c2c1:

{"ion_formed": "O=Cc1ccc2[nH+]c(CO)[nH]c2c1", "atom": "N", "proton_affinity_ev": 9.778}
{"ion_formed": "OCc1nc2ccc(C=[OH+])cc2[nH]1", "atom": "O", "proton_affinity_ev": 9.189}

O=Cc1ccc2nc(Cl)[nH]c2c1:

{"ion_formed": "O=Cc1ccc2[nH+]c(Cl)[nH]c2c1", "atom": "N", "proton_affinity_ev": 9.391}
{"ion_formed": "[OH+]=Cc1ccc2nc(Cl)[nH]c2c1", "atom": "O", "proton_affinity_ev": 8.908}

O=Cc1ccc2nc(F)[nH]c2c1:

{"ion_formed": "O=Cc1ccc2[nH+]c(F)[nH]c2c1", "atom": "N", "proton_affinity_ev": 9.193}
{"ion_formed": "[OH+]=Cc1ccc2nc(F)[nH]c2c1", "atom": "O", "proton_affinity_ev": 8.878}

O=Cc1ccc2nc[nH]c2c1:

{"ion_formed": "O=Cc1ccc2[nH+]c[nH]c2c1", "atom": "N", "proton_affinity_ev": 9.608}
{"ion_formed": "[OH+]=Cc1ccc2nc[nH]c2c1", "atom": "O", "proton_affinity_ev": 8.969}

O=Cc1nc2ccc(C(F)(F)F)cc2[nH]1:

{"ion_formed": "O=Cc1[nH]c2cc(C(F)(F)F)ccc2[nH+]1", "atom": "N", "proton_affinity_ev": 9.193}
{"ion_formed": "[OH+]=Cc1nc2ccc(C(F)(F)F)cc2[nH]1", "atom": "O", "proton_affinity_ev": 8.396}

-----

## Computed conformers (gas phase, atoms numbered as in the SMILES, hydrogens last, machine-learned potential, ±0.1 kcal/mol)

### C/C=C/C=N/Oc1ccccc1

| conformer | shape | energy above the lowest (kcal/mol) |
| --- | --- | --- |
| 1 | C2-C3-C4-N5 -180°; C4-N5-O6-C7 -180°; N5-O6-C7-C8 -180° | 0.00 |
| 2 | C2-C3-C4-N5 -24°; C4-N5-O6-C7 174°; N5-O6-C7-C8 174° | 3.21 |
| 3 | C2-C3-C4-N5 0°; C4-N5-O6-C7 180°; N5-O6-C7-C8 180° | 3.30 |

### C/C=C/C=N\Oc1ccccc1

| conformer | shape | energy above the lowest (kcal/mol) |
| --- | --- | --- |
| 1 | C2-C3-C4-N5 180°; C4-N5-O6-C7 180°; N5-O6-C7-C8 0° | 0.00 |
| 2 | C2-C3-C4-N5 -180°; C4-N5-O6-C7 -176°; N5-O6-C7-C8 10° | 0.04 |
| 3 | C2-C3-C4-N5 -2°; C4-N5-O6-C7 177°; N5-O6-C7-C8 -14° | 2.97 |

### C/C=C\C=N\Oc1ccccc1

| conformer | shape | energy above the lowest (kcal/mol) |
| --- | --- | --- |
| 1 | C2-C3-C4-N5 179°; C4-N5-O6-C7 180°; N5-O6-C7-C8 2° | 0.00 |
| 2 | C2-C3-C4-N5 18°; C4-N5-O6-C7 -179°; N5-O6-C7-C8 175° | 2.38 |

### CC(=O)OCOC(=O)CN(C)C

| conformer | shape | energy above the lowest (kcal/mol) |
| --- | --- | --- |
| 1 | C1-C2-O4-C5 178°; C2-O4-C5-O6 -83°; O4-C5-O6-C7 -83°; C5-O6-C7-O8 -2°; O6-C7-C9-N10 179° | 0.00 |
| 2 | C1-C2-O4-C5 178°; C2-O4-C5-O6 -82°; O4-C5-O6-C7 -82°; C5-O6-C7-O8 -2°; O6-C7-C9-N10 180° | 0.50 |
| 3 | C1-C2-O4-C5 178°; C2-O4-C5-O6 -79°; O4-C5-O6-C7 -80°; C5-O6-C7-O8 -5°; O6-C7-C9-N10 -75° | 0.70 |
| 4 | C1-C2-O4-C5 176°; C2-O4-C5-O6 -176°; O4-C5-O6-C7 80°; C5-O6-C7-O8 2°; O6-C7-C9-N10 -179° | 1.38 |
| 5 | C1-C2-O4-C5 178°; C2-O4-C5-O6 -177°; O4-C5-O6-C7 82°; C5-O6-C7-O8 3°; O6-C7-C9-N10 -177° | 1.41 |

### c1ccc(Oc2nnno2)cc1

| conformer | shape | energy above the lowest (kcal/mol) |
| --- | --- | --- |
+++
Some may respond that the NBA Players Association exists for situations exactly like this — to help give players a voice and defend themselves from the kind of abuse Sterling has dished out. But that’s missing the point. It should not be up to the players alone to defend themselves against abuse from owners. An institution that allows for the kind of hatred Sterling spewed at his players needs to ask itself what they really stand for. Is it the owners’ rights to autonomy over their team or the players’ rights to a fair, non-hostile workspace?
Sterling had to go — this much is clear. But his holding the franchise for as long as he did, with his overt racism being public knowledge, is a travesty. Silver may have just set the tone for his tenure as commissioner, but damage has already been done. Up until his removal, Sterling was proof that, with the right amount of money, it’s possible to be a modern day slave owner.